# Data
+++
Relaxed crystal structures (computed, machine-learned potential, ±3 kJ/mol per atom)

CrS2O8
Space group Pbca (No. 61), 88 atoms in the conventional cell
Cell: a = 8.738 Å, b = 12.596 Å, c = 8.958 Å
Cr ×8 at 0.3940 0.3739 0.8562; neighbours 6 O at 1.86–1.96 Å
S ×8 at 0.4343 0.7823 0.9242; neighbours 4 O at 1.41–1.52 Å
S ×8 at 0.8121 0.0152 0.8467; neighbours 4 O at 1.41–1.50 Å
O ×8 at 0.8028 0.0245 0.0136; neighbours 1 S at 1.50 Å, 1 Cr at 1.91 Å
O ×8 at 0.5141 0.1305 0.9910; neighbours 1 S at 1.41 Å
O ×8 at 0.0241 0.1759 0.9799; neighbours 1 S at 1.48 Å, 1 Cr at 1.96 Å
O ×8 at 0.2615 0.7786 0.9120; neighbours 1 S at 1.51 Å, 1 Cr at 1.88 Å
O ×8 at 0.7768 0.4174 0.8131; neighbours 1 S at 1.49 Å, 1 Cr at 1.91 Å
O ×8 at 0.5252 0.4875 0.8082; neighbours 1 S at 1.50 Å, 1 Cr at 1.88 Å
O ×8 at 0.4923 0.7829 0.7643; neighbours 1 S at 1.52 Å, 1 Cr at 1.86 Å
O ×8 at 0.7661 0.1078 0.7707; neighbours 1 S at 1.41 Å
Volume 123.3 Å³ per formula unit, formation energy -1601 kJ/mol

Ba3ZnV4O14
Space group P2_1/c (No. 14), 88 atoms in the conventional cell
Cell: a = 7.150 Å, b = 13.852 Å, c = 13.965 Å, β = 108.95 °
Ba ×4 at 0.4418 0.7295 0.7040; neighbours 11 O at 2.64–3.46 Å
Ba ×4 at 0.7739 0.8922 0.0154; neighbours 10 O at 2.62–3.56 Å
Ba ×4 at 0.8867 0.9453 0.7171; neighbours 11 O at 2.73–3.45 Å
V ×4 at 0.0146 0.6878 0.7674; neighbours 4 O at 1.68–1.80 Å
V ×4 at 0.1974 0.8312 0.9498; neighbours 4 O at 1.67–1.84 Å
V ×4 at 0.3996 0.9722 0.7407; neighbours 4 O at 1.66–1.82 Å
V ×4 at 0.3903 0.1103 0.5493; neighbours 4 O at 1.65–1.83 Å
Zn ×4 at 0.1114 0.5982 0.0073; neighbours 5 O at 2.01–2.16 Å
O ×4 at 0.1029 0.6238 0.6893; neighbours 1 V at 1.68 Å, 3 Ba at 2.78 Å
O ×4 at 0.9944 0.6093 0.8561; neighbours 1 V at 1.69 Å, 1 Zn at 2.01 Å, 1 Ba at 2.74 Å
O ×4 at 0.8051 0.7443 0.6972; neighbours 1 V at 1.69 Å, 3 Ba at 2.64–3.11 Å
O ×4 at 0.1946 0.7782 0.8286; neighbours 2 V at 1.80–1.84 Å, 2 Ba at 2.93–3.23 Å
O ×4 at 0.4167 0.8685 0.0257; neighbours 1 V at 1.67 Å, 3 Ba at 2.62–3.56 Å
O ×4 at 0.1114 0.7506 0.0160; neighbours 1 V at 1.69 Å, 1 Zn at 2.12 Å, 2 Ba at 2.92–3.11 Å
O ×4 at 0.0409 0.9264 0.9226; neighbours 1 V at 1.69 Å, 3 Ba at 2.68–2.84 Å
O ×4 at 0.3022 0.0241 0.8205; neighbours 1 V at 1.66 Å, 3 Ba at 2.78–3.46 Å
O ×4 at 0.5915 0.9003 0.8019; neighbours 1 V at 1.69 Å, 3 Ba at 2.77–2.84 Å
O ×4 at 0.2221 0.9010 0.6595; neighbours 1 V at 1.71 Å, 1 Zn at 2.01 Å, 2 Ba at 2.80–2.83 Å
O ×4 at 0.5077 0.0576 0.6750; neighbours 2 V at 1.82–1.83 Å, 2 Ba at 2.87–3.01 Å
O ×4 at 0.3493 0.2224 0.5766; neighbours 1 V at 1.65 Å, 2 Ba at 2.69–2.94 Å
O ×4 at 0.5394 0.1105 0.4784; neighbours 1 V at 1.67 Å, 2 Ba at 3.41–3.45 Å
O ×4 at 0.1644 0.0528 0.4857; neighbours 1 V at 1.76 Å, 2 Zn at 2.10–2.16 Å, 1 Ba at 2.74 Å
Volume 327.0 Å³ per formula unit, formation energy -5898 kJ/mol

KLi2FeO3
Space group Cmc2_1 (No. 36), 28 atoms in the conventional cell
Cell: a = 8.636 Å, b = 6.448 Å, c = 6.005 Å
K ×4 at 0.5000 0.1753 0.2512; neighbours 10 O at 2.58–3.40 Å
Li ×8 at 0.7689 0.9959 0.5021; neighbours 3 O at 1.98 Å
Fe ×4 at 0.5000 0.6823 0.2505; neighbours 4 O at 1.84–1.91 Å
O ×4 at 0.0000 0.9998 0.0005; neighbours 2 Fe at 1.91 Å, 2 Li at 2.00 Å, 2 K at 2.58 Å
O ×8 at 0.3208 0.1625 0.7476; neighbours 1 Fe at 1.84 Å, 2 Li at 1.98 Å, 4 K at 2.67–3.40 Å
Volume 83.6 Å³ per formula unit, formation energy -1255 kJ/mol

K4LiMn4O8
Space group Pm (No. 6), 17 atoms in the conventional cell
Cell: a = 6.753 Å, b = 2.943 Å, c = 12.366 Å, β = 95.77 °
+++

# Task
Copy the lines further up from the one with "12.596 Å," on.

# Answer
Cell: a = 8.738 Å, b = 12.596 Å, c = 8.958 Å
Cr ×8 at 0.3940 0.3739 0.8562; neighbours 6 O at 1.86–1.96 Å
S ×8 at 0.4343 0.7823 0.9242; neighbours 4 O at 1.41–1.52 Å
S ×8 at 0.8121 0.0152 0.8467; neighbours 4 O at 1.41–1.50 Å
O ×8 at 0.8028 0.0245 0.0136; neighbours 1 S at 1.50 Å, 1 Cr at 1.91 Å
O ×8 at 0.5141 0.1305 0.9910; neighbours 1 S at 1.41 Å
O ×8 at 0.0241 0.1759 0.9799; neighbours 1 S at 1.48 Å, 1 Cr at 1.96 Å
O ×8 at 0.2615 0.7786 0.9120; neighbours 1 S at 1.51 Å, 1 Cr at 1.88 Å
O ×8 at 0.7768 0.4174 0.8131; neighbours 1 S at 1.49 Å, 1 Cr at 1.91 Å
O ×8 at 0.5252 0.4875 0.8082; neighbours 1 S at 1.50 Å, 1 Cr at 1.88 Å
O ×8 at 0.4923 0.7829 0.7643; neighbours 1 S at 1.52 Å, 1 Cr at 1.86 Å
O ×8 at 0.7661 0.1078 0.7707; neighbours 1 S at 1.41 Å
Volume 123.3 Å³ per formula unit, formation energy -1601 kJ/mol

Ba3ZnV4O14
Space group P2_1/c (No. 14), 88 atoms in the conventional cell
Cell: a = 7.150 Å, b = 13.852 Å, c = 13.965 Å, β = 108.95 °
Ba ×4 at 0.4418 0.7295 0.7040; neighbours 11 O at 2.64–3.46 Å
Ba ×4 at 0.7739 0.8922 0.0154; neighbours 10 O at 2.62–3.56 Å
Ba ×4 at 0.8867 0.9453 0.7171; neighbours 11 O at 2.73–3.45 Å
V ×4 at 0.0146 0.6878 0.7674; neighbours 4 O at 1.68–1.80 Å
V ×4 at 0.1974 0.8312 0.9498; neighbours 4 O at 1.67–1.84 Å
V ×4 at 0.3996 0.9722 0.7407; neighbours 4 O at 1.66–1.82 Å
V ×4 at 0.3903 0.1103 0.5493; neighbours 4 O at 1.65–1.83 Å
Zn ×4 at 0.1114 0.5982 0.0073; neighbours 5 O at 2.01–2.16 Å
O ×4 at 0.1029 0.6238 0.6893; neighbours 1 V at 1.68 Å, 3 Ba at 2.78 Å
O ×4 at 0.9944 0.6093 0.8561; neighbours 1 V at 1.69 Å, 1 Zn at 2.01 Å, 1 Ba at 2.74 Å
O ×4 at 0.8051 0.7443 0.6972; neighbours 1 V at 1.69 Å, 3 Ba at 2.64–3.11 Å
O ×4 at 0.1946 0.7782 0.8286; neighbours 2 V at 1.80–1.84 Å, 2 Ba at 2.93–3.23 Å
O ×4 at 0.4167 0.8685 0.0257; neighbours 1 V at 1.67 Å, 3 Ba at 2.62–3.56 Å
O ×4 at 0.1114 0.7506 0.0160; neighbours 1 V at 1.69 Å, 1 Zn at 2.12 Å, 2 Ba at 2.92–3.11 Å
O ×4 at 0.0409 0.9264 0.9226; neighbours 1 V at 1.69 Å, 3 Ba at 2.68–2.84 Å
O ×4 at 0.3022 0.0241 0.8205; neighbours 1 V at 1.66 Å, 3 Ba at 2.78–3.46 Å
O ×4 at 0.5915 0.9003 0.8019; neighbours 1 V at 1.69 Å, 3 Ba at 2.77–2.84 Å
O ×4 at 0.2221 0.9010 0.6595; neighbours 1 V at 1.71 Å, 1 Zn at 2.01 Å, 2 Ba at 2.80–2.83 Å
O ×4 at 0.5077 0.0576 0.6750; neighbours 2 V at 1.82–1.83 Å, 2 Ba at 2.87–3.01 Å
O ×4 at 0.3493 0.2224 0.5766; neighbours 1 V at 1.65 Å, 2 Ba at 2.69–2.94 Å
O ×4 at 0.5394 0.1105 0.4784; neighbours 1 V at 1.67 Å, 2 Ba at 3.41–3.45 Å
O ×4 at 0.1644 0.0528 0.4857; neighbours 1 V at 1.76 Å, 2 Zn at 2.10–2.16 Å, 1 Ba at 2.74 Å
Volume 327.0 Å³ per formula unit, formation energy -5898 kJ/mol

KLi2FeO3
Space group Cmc2_1 (No. 36), 28 atoms in the conventional cell
Cell: a = 8.636 Å, b = 6.448 Å, c = 6.005 Å
K ×4 at 0.5000 0.1753 0.2512; neighbours 10 O at 2.58–3.40 Å
Li ×8 at 0.7689 0.9959 0.5021; neighbours 3 O at 1.98 Å
Fe ×4 at 0.5000 0.6823 0.2505; neighbours 4 O at 1.84–1.91 Å
O ×4 at 0.0000 0.9998 0.0005; neighbours 2 Fe at 1.91 Å, 2 Li at 2.00 Å, 2 K at 2.58 Å
O ×8 at 0.3208 0.1625 0.7476; neighbours 1 Fe at 1.84 Å, 2 Li at 1.98 Å, 4 K at 2.67–3.40 Å
Volume 83.6 Å³ per formula unit, formation energy -1255 kJ/mol

K4LiMn4O8
Space group Pm (No. 6), 17 atoms in the conventional cell
Cell: a = 6.753 Å, b = 2.943 Å, c = 12.366 Å, β = 95.77 °